Support centers that handle escalations with consistent procedures provide better customer service and increase productivity.

Tag(s): best practice, escalation, service level management, support center, technical support, supportworld
Date Published February 26, 2016 - Last Updated April 19, 2019

The targets and commitments documented in our Service Level Agreements (SLAs) depend greatly on the strength of our Operational Level Agreements (OLAs).
Tag(s): technical support, SLA, service level agreement, OLA, operational level agreement - OLA, supportworld, support center
Date Published February 25, 2016 - Last Updated December 15, 2016

Support organizations have come a long way with the tools used for providing end-user support, but the trends for support's technology use and implementation are constantly changing. So, where are we now?
Tag(s): infographic, technology, technical support, service desk technology, supportworld
Date Published January 21, 2016 - Last Updated March 10, 2021

In this update to the 2014 road map, the DSAB articulates the continuing evolution of desktop support, including the skills needed, and industry trends, such as cloud computing, shadow IT, BYOD, virtualization, security needs, and consumerization.
Tag(s): desktop support, HDI, business value, leadership, service strategy, technology, supportworld
Date Published January 13, 2016 - Last Updated October 5, 2016

When your CSAT score is stuck at a once-revered 85 percent and you're being challenge to improve customer experience, what should you do? Welcome to adaptive quality management, the goal of which is to improve operational quality in order to drive higher customer satisfaction.
Tag(s): customer-satisfaction-measurement, customer satisfaction, hdi conference, business value, quality management
Date Published January 8, 2016 - Last Updated October 5, 2016

Contact center metrics such as First Call Resolution (FCR) can become difficult to measure when new channels are introduced into a service model.
Tag(s): customer satisfaction, customer-satisfaction-measurement, desktop support, first call resolution, metrics and measurements, multichannel support, reporting, social media, support channels, supportworld
Date Published December 17, 2015 - Last Updated May 11, 2016

First call resolution (FCR) is about answering or solving the customer’s problems on the first call, as quickly and for the least cost possible.
Tag(s): best practice, customer satisfaction, costs, desktop support, first call resolution, continual service improvement, incident management, metrics and measurements, process management, process-improvement, return on investment - ROI, supportworld
Date Published December 8, 2015 - Last Updated May 20, 2016

This program reduces incident counts and resolution times and increases support staff skills for getting to root causes and eliminating the incidents they cause.
Tag(s): benchmarking, best practice, business value, costs, incident management, leadership, process-improvement, professional development, root cause analysis, support center, supportworld, training, service management
Date Published November 24, 2015 - Last Updated May 11, 2016

The HDI Service Management Awards recognize excellence and honor support organizations that have generated positive, measurable results in IT service management.
Tag(s): business alignment, business value, continual service improvement, IT service management, IT-business alignment, ITSM, KCS, leadership, process-improvement, service management, support center, supportworld
Date Published November 17, 2015 - Last Updated December 1, 2017

A true enterprise service portal is not restricted to IT; it is a gateway to interacting with all of an organization's service providers from a single landing page.
Tag(s): agile, best practice, business value, ITIL, service desk, service management, support center, supportworld
Date Published November 10, 2015 - Last Updated April 19, 2019

Keep only the lines below with "C14H27N3O".

+++
Computed bonds broken and formed (isolated molecules, 298.15 K, bond dissociation enthalpies in kJ/mol, machine-learned potential, ±1.9 kJ/mol):

CBr + N → CN + Br: ΔH 26 kJ/mol
  broken: C-Br in CBr 294, N-H in N 449
  formed: C-N in CN 352, Br-H in Br 365

COc1ccccc1O + N → COc1ccccc1N + O: ΔH -13 kJ/mol
  broken: C-O in COc1ccccc1O 470, N-H in N 449
  formed: C-N in COc1ccccc1N 436, O-H in O 496

NC(N)C(=O)NCO + [H][H] → NCO + NC(N)C=O: ΔH 57 kJ/mol
  broken: N-C in NC(N)C(=O)NCO 421, H-H in [H][H] 435
  formed: N-H in NCO 424, C-H in NC(N)C=O 375

-----

Geometry (computed, isolated molecules, Å, at the energy minimum):

**CC(=O)N[C@@H]1CCC[C@@H]1Oc1ccc2ccccc2c1, C17H19NO2**

Rotational constants (GHz): 0.642, 0.233, 0.193

39
CC(=O)N[C@@H]1CCC[C@@H]1Oc1ccc2ccccc2c1 C17H19NO2
C 1.274 -0.437 -1.995
C -2.801 4.122 -0.726
H -1.094 5.035 -1.688
H 0.038 -1.917 -1.331
H 3.324 -1.843 2.155
H -2.248 -0.950 2.074
H -0.285 0.812 -2.699
C -2.370 2.022 0.400
H 1.977 -4.081 -0.349
H 1.123 -3.882 2.387
H 0.919 1.140 0.073
C 1.921 -3.468 1.775
C 1.474 -3.369 0.302
C -1.005 2.095 0.025
O 0.181 -1.081 1.524
H 1.990 -0.131 1.147
H -0.437 -0.859 -3.268
C -0.565 3.204 -0.739
C 1.567 -1.132 1.185
C -0.107 1.061 0.399
C 1.763 -1.926 -0.115
C -1.929 -0.091 1.501
C -0.566 -0.016 1.115
H -4.292 2.993 0.306
H 2.808 -1.808 -0.406
C -2.802 0.900 1.153
H -3.841 0.836 1.451
H 0.477 3.255 -1.030
C 0.268 -0.059 -3.051
H 1.919 -1.788 3.217
C -3.253 3.056 0.011
H -3.482 4.909 -1.019
H 0.801 0.218 -3.956
C -1.443 4.193 -1.106
O 2.301 0.198 -1.812
H 0.401 -3.551 0.225
H 2.786 -4.117 1.891
N 0.955 -1.518 -1.237
C 2.250 -2.023 2.208

**CC(=O)N[C@@H]1CCC[C@H]1Oc1ccc2ccccc2c1, C17H19NO2**

Rotational constants (GHz): 0.591, 0.213, 0.166

39
CC(=O)N[C@@H]1CCC[C@H]1Oc1ccc2ccccc2c1 C17H19NO2
C -3.931 -2.476 -0.306
C -2.959 -1.508 -0.276
C -1.629 -1.803 -0.665
C 0.014 -3.410 -1.476
C -1.543 3.428 1.753
H -4.942 -2.234 -0.007
C -2.341 -4.099 -1.108
H 3.219 1.494 -1.839
C -3.621 -3.787 -0.725
H 4.478 2.317 0.391
C -0.258 2.954 1.122
C 0.667 -1.129 -1.020
H 2.432 2.852 1.609
H -1.342 4.344 2.303
H 0.622 1.486 -1.097
H 2.522 2.895 -0.999
C 2.642 1.793 1.465
H -0.429 1.169 2.087
H 1.348 0.064 1.283
C 3.645 1.620 0.327
H 4.050 0.607 0.324
C 2.773 1.839 -0.909
H -2.094 -5.102 -1.432
H -2.249 3.666 0.960
H -3.198 -0.501 0.041
C 1.498 1.074 -0.597
O 1.717 -0.270 -1.043
H 2.975 1.373 2.413
H -0.871 0.182 -0.305
H -1.988 2.696 2.424
C 0.980 -2.447 -1.444
C 1.365 1.103 0.953
O 0.381 3.654 0.351
H -4.394 -4.541 -0.745
H 1.998 -2.656 -1.740
H 0.258 -4.413 -1.802
C -1.321 -3.120 -1.087
C -0.612 -0.812 -0.635
N 0.137 1.699 1.450

**CC(=O)N[C@@H]1CCC[C@]2(N(C)C)CCNC[C@]12C, C14H27N3O**

Rotational constants (GHz): 0.619, 0.335, 0.303

45
CC(=O)N[C@@H]1CCC[C@]2(N(C)C)CCNC[C@]12C C14H27N3O
H 2.250 -0.948 -0.122
H -1.467 -1.869 2.941
H -1.078 -0.555 -1.323
H 1.145 0.858 -5.055
N -0.339 1.059 -2.320
H 1.292 -1.038 -1.594
N -0.644 -1.747 0.993
H -2.815 -0.390 0.627
C -1.930 1.215 -0.483
C -0.165 0.350 -3.465
H -0.293 2.060 -2.375
H 1.846 -1.134 1.923
C -2.392 0.594 0.828
C 0.049 -2.659 0.096
C -0.746 0.449 -1.063
H -0.487 -3.607 0.122
H 2.628 0.839 3.092
H -2.738 1.209 -1.216
H 1.051 1.591 3.035
H -1.590 -0.010 2.730
H 0.714 -0.785 3.212
C 1.735 0.949 2.476
H 0.177 2.238 -4.504
C -0.940 -2.482 2.217
H 0.223 2.343 0.766
H 2.249 0.382 -1.266
H -0.879 1.434 2.099
H 1.327 2.211 -0.585
H 0.027 -2.310 -0.930
N 2.103 1.657 1.256
H -3.178 1.207 1.274
C 0.168 1.166 -4.690
H 2.884 1.185 0.817
+++

**CC(=O)N[C@@H]1CCC[C@]2(N(C)C)CCNC[C@]12C, C14H27N3O**
CC(=O)N[C@@H]1CCC[C@]2(N(C)C)CCNC[C@]12C C14H27N3O